amp simulator

jonnyc said:
You obviously didn't read much of this thread and it's flat out ridiculous to claim "most" of us haven't used it. You'll clearly see that most of us have used at least one of the two versions of Amplitube. Warren is claiming its really close to a tube amp sound and it isn't, at all. BTW I did post a clip using a real tube amp and he gave samples which clearly sound like a crappy amp sim. His playing's good, his "amp" isn't.

He wasn't talking about amplitube 1, you can't just lump them both together if you haven't used the 2nd one. He was specifically talking about amplitube 2, so if you haven't used it and are solely basing your opinion off the first version, then your opinion is irrelevant. He posted some clips so now people who haven't used AT2 can start to form an opinion. The high gain sample he posted was very good for an amp sim. Probably better than a lot of people would get out of a tube amp for under 400 bucks. You can't just lump every tube amp together, i've heard some horrible horrible tube amps, i own one!

Who knows what sound he has in his head, he might need to make a decision between a cheap modeler for a couple hundred, which is an approximation but is within budget, or a 2000 "real tube amp" setup. It all depends on the preference of the thread starter really, so posting clips where you know the exact signal chain is more help than "amp simulators opinion is the end all, so just trust me!" That happens far too much on the internet.

I thought I saw your clip yesterday but can't find it in the thread now for some reason. What was your signal chain like on that BTW.
amp2 demo wouldn't run here. anyone else experience that? i think his "gain" clip sounded pretty good but had too much gain for my taste. your taste may differ. as far as me commenting on amplitube 2 prior to the clips, i didn't and don't think anyone else did either. you're delusional. to tell you the truth, i've been burned enough by amp sims and don't plan on purchasing any newer ones.

yep, there are plenty of crappy sounding tube amps out there. i see some of them recommended here all the time. for under a $400, i'd take an old champ and an a decent overdrive over a piece of software any day. your taste may differ there too.
TravisinFlorida said:
for under a $400, i'd take an old champ and an a decent overdrive over a piece of software any day. your taste may differ there too.
My brother uses a Blues Jr.( I believe).He likes it alot.He used a twin for 20 probably, but what a bitch to carry around or try to use in a small space.
I admire your purism,even if I don't share it.Great sounds can be achieved in a number of ways.Aside from sound itself, there is something about being able to do EVERYTHING inside the box(computer) that is so apealing to me.Maybe it's years of fighting the cable monster!
beezelbubba said:
My brother uses a Blues Jr.( I believe).He likes it alot.He used a twin for 20 probably, but what a bitch to carry around or try to use in a small space.
I admire your purism,even if I don't share it.Great sounds can be achieved in a number of ways.Aside from sound itself, there is something about being able to do EVERYTHING inside the box(computer) that is so apealing to me.Maybe it's years of fighting the cable monster!

Heres an example that may be relevant...I had to do a rap track for a guy I know. (I hate rap, but I did it because I can, dont hate me!) I was running out of ideas for instruments, so I ended up running a virtual bass through a plexi plug-in...sounded pretty great for what it was. It's all about getting the sound ya want...the end seems to justify the means with me.
beezelbubba said:
My brother uses a Blues Jr.( I believe).He likes it alot.He used a twin for 20 probably, but what a bitch to carry around or try to use in a small space.
I admire your purism,even if I don't share it.Great sounds can be achieved in a number of ways.Aside from sound itself, there is something about being able to do EVERYTHING inside the box(computer) that is so apealing to me.Maybe it's years of fighting the cable monster!

I'm no purist but I do love good sounding amps and a champ can be tweaked to sound pretty nice. A twin tweaked the right way can sound unfucking believable but yea, they are back breakers.

I like the idea of having everything in one box too but it's just never worked out well for me. I'm doing it now actually but I'm finding myself playing things to accommodate the tools and not the other way around. My problem is that I've used a few sweet amps that really vibed for me. Imo, once you've experienced that, nothing else will do. You ever played an amp that made you cry? :D That may be a stretch but not by much. I'd just hate to see other guitar players miss out on something like that because they think a plugin is giving them the real thing. Playing a kickass amp that really works with your playing style is like Jesus coming down and sharing the meaning of life with you. :D I'm not stretching that one. Some guys may never experience that any way. I say too bad.
TelePaul said:
Heres an example that may be relevant...I had to do a rap track for a guy I know. (I hate rap, but I did it because I can, dont hate me!) I was running out of ideas for instruments, so I ended up running a virtual bass through a plexi plug-in...sounded pretty great for what it was. It's all about getting the sound ya want...the end seems to justify the means with me.
Same here!I understand that great sound can come from traditional sources(such as tube amps), but there are other ways of pushing air out of a speaker.For us po' folks, some ways are more realistic than others.Maybe that economic realist in me has fooled himself into thinking the free software route is equal to the tube amp route!As delusional as this might be, my ears believe it.And they don't care one bit what the other ears on the block might be saying.
I suppose I should mention that the whole notion of the "modeler" is silly to me.Though I love the JCM900 plugin, they could just as easily call it a "Rectifier" plugin, or a Twin Reverb with MXR Distortion"plugin, or whatever.I'm not trying to model anything other than a heavey tone.Pretty simple, really!Labels of that sort are usefull to get you in the right ballpark, but I don't expect them to give me an exact model of a particular sound.
I mean fuck! Come on man! You can't experience a kick ass twin or plexi thru a computer. You can hear the real thing on albums all day long but you still ain't gettin what the player got out of it. Tube amps are put on a pedestal for a reason and it's not just the sound. I wish I could channel it thru the internet to some of you guys (maybe there will be a plugin for that). You wanna know why Jimmy and Stevie made all those fucked up faces? It was the amp man.
TravisinFlorida said:
It was the amp man.

Or maybe I should have said it's the tube.........because that's what it is. If all these rich bastards don't quit soaking them all up, there's not gonna be any left for us regular joes.
TravisinFlorida said:
I mean fuck! Come on man! You can't experience a kick ass twin or plexi thru a computer. You can hear the real thing on albums all day long but you still ain't gettin what the player got out of it. Tube amps are put on a pedestal for a reason and it's not just the sound. I wish I could channel it thru the internet to some of you guys (maybe there will be a plugin for that). You wanna know why Jimmy and Stevie made all those fucked up faces? It was the amp man.
If you put the music first, the rest falls in place!
Enjoy your tubes, man.Don't let them be the point, though!
You feel strongly about a certain tool that is indespensible to you.
I feel the same way about some of my artistic devices!
It just so happens that they aren't vacuum tubes.
So be it.
beezelbubba said:
If you put the music first, the rest falls in place!
Enjoy your tubes, man.Don't let them be the point, though!
You feel strongly about a certain tool that is indespensible to you.
I feel the same way about some of my artistic devices!
It just so happens that they aren't vacuum tubes.
So be it.

-- calculated results --
Effects of one substituent, calculated (isolated molecules, 298.15 K, ±2 kJ/mol)

Bond dissociation enthalpy

| substituent | molecule | product | bond dissociation enthalpy (kJ/mol) |
| --- | --- | --- | --- |
| aminomethyl | NCc1cccc(CCC(=O)O)c1 | NCc1cc[c]c(CCC(=O)O)c1 + [H] | 470.7 |
| hydroxymethyl | O=C(O)CCc1cccc(CO)c1 | O=C(O)CCc1[c]ccc(CO)c1 + [H] | 470.9 |
| formyl | O=Cc1cccc(CCC(=O)O)c1 | O=Cc1cc[c]c(CCC(=O)O)c1 + [H] | 470.9 |
| methyl | Cc1cccc(CCC(=O)O)c1 | Cc1cc[c]c(CCC(=O)O)c1 + [H] | 471.1 |
| ethynyl | C#Cc1cccc(CCC(=O)O)c1 | C#Cc1cc[c]c(CCC(=O)O)c1 + [H] | 472.0 |
| benzyl | O=C(O)CCc1cccc(Cc2ccccc2)c1 | O=C(O)CCc1[c]ccc(Cc2ccccc2)c1 + [H] | 472.1 |
| trifluoromethyl | O=C(O)CCc1cccc(C(F)(F)F)c1 | O=C(O)CCc1[c]ccc(C(F)(F)F)c1 + [H] | 472.4 |
| methylthio | CSc1cccc(CCC(=O)O)c1 | CSc1cc[c]c(CCC(=O)O)c1 + [H] | 473.1 |

| substituent | molecule | product | bond dissociation enthalpy (kJ/mol) |
| --- | --- | --- | --- |
| H | CN(C)COC(=O)CN | CN(C)COC(=O)C[NH] + [H] | 420.2 |
| aminomethyl | CN(C)COC(=O)C(N)CN | CN(C)COC(=O)C([NH])CN + [H] | 421.1 |
| methyl | CC(N)C(=O)OCN(C)C | CC([NH])C(=O)OCN(C)C + [H] | 422.8 |
| mercapto | CN(C)COC(=O)C(N)S | CN(C)COC(=O)C([NH])S + [H] | 424.1 |
| methoxycarbonyl | COC(=O)C(N)C(=O)OCN(C)C | COC(=O)C([NH])C(=O)OCN(C)C + [H] | 429.4 |
| acetamido | CC(=O)NC(N)C(=O)OCN(C)C | CC(=O)NC([NH])C(=O)OCN(C)C + [H] | 432.4 |
| acetoxy | CC(=O)OC(N)C(=O)OCN(C)C | CC(=O)OC([NH])C(=O)OCN(C)C + [H] | 432.7 |
| carboxy | CN(C)COC(=O)C(N)C(=O)O | CN(C)COC(=O)C([NH])C(=O)O + [H] | 433.3 |

Proton affinity

| substituent | molecule | product | proton affinity (kJ/mol) |
| --- | --- | --- | --- |
| cyano | CC(=O)Oc1cc(C#N)n[nH]1 | CC(=O)Oc1cc(C#N)[nH+][nH]1 | 858.0 |
| methylsulfonyl | CC(=O)Oc1cc(S(C)(=O)=O)n[nH]1 | CC(=O)Oc1cc(S(C)(=O)=O)[nH+][nH]1 | 885.9 |
| carboxy | CC(=O)Oc1cc(C(=O)O)n[nH]1 | CC(=O)Oc1cc(C(=O)O)[nH+][nH]1 | 899.6 |
| ethynyl | C#Cc1cc(OC(C)=O)[nH]n1 | C#Cc1cc(OC(C)=O)[nH][nH+]1 | 915.0 |
| methoxycarbonyl | COC(=O)c1cc(OC(C)=O)[nH]n1 | COC(=O)c1cc(OC(C)=O)[nH][nH+]1 | 918.0 |
| H | CC(=O)Oc1ccn[nH]1 | CC(=O)Oc1cc[nH+][nH]1 | 918.3 |
| methylthio | CSc1cc(OC(C)=O)[nH]n1 | CSc1cc(OC(C)=O)[nH][nH+]1 | 929.3 |
| acetamido | CC(=O)Nc1cc(OC(C)=O)[nH]n1 | CC(=O)Nc1cc(OC(C)=O)[nH][nH+]1 | 951.4 |


**Conformers (calculated, gas phase, atoms numbered as in the SMILES, hydrogens last, ±0.1 kcal/mol)**

CC(=O)[C@H]1C[N@]1CO

{"conformer": "1", "shape": "C1-C2-C4-C5 -51°; C5-N6-C7-O8 87°; N6-C7-O8-H17 55°", "delta_e_kcal_per_mol": 0.00}
{"conformer": "2", "shape": "C1-C2-C4-C5 -34°; C5-N6-C7-O8 88°; N6-C7-O8-H17 56°", "delta_e_kcal_per_mol": 0.08}
{"conformer": "3", "shape": "C1-C2-C4-C5 -52°; C5-N6-C7-O8 -34°; N6-C7-O8-H17 152°", "delta_e_kcal_per_mol": 1.32}
{"conformer": "4", "shape": "C1-C2-C4-C5 -125°; C5-N6-C7-O8 -152°; N6-C7-O8-H17 -58°", "delta_e_kcal_per_mol": 2.57}
{"conformer": "5", "shape": "C1-C2-C4-C5 -55°; C5-N6-C7-O8 -152°; N6-C7-O8-H17 175°", "delta_e_kcal_per_mol": 2.91}

CC(=O)[C@H]1C[N@@]1CO

{"conformer": "1", "shape": "C1-C2-C4-C5 123°; C5-N6-C7-O8 12°; N6-C7-O8-H17 73°; hydrogen bond O8-H···O3 1.84 Å", "delta_e_kcal_per_mol": 0.00}
{"conformer": "2", "shape": "C1-C2-C4-C5 172°; C5-N6-C7-O8 149°; N6-C7-O8-H17 55°", "delta_e_kcal_per_mol": 1.58}
{"conformer": "3", "shape": "C1-C2-C4-C5 156°; C5-N6-C7-O8 -95°; N6-C7-O8-H17 -50°", "delta_e_kcal_per_mol": 2.72}
(end of the data)

I envy you even more. That's a good way to look at things.
TravisinFlorida said:
amp2 demo wouldn't run here. anyone else experience that? i think his "gain" clip sounded pretty good but had too much gain for my taste. your taste may differ. as far as me commenting on amplitube 2 prior to the clips, i didn't and don't think anyone else did either. you're delusional. to tell you the truth, i've been burned enough by amp sims and don't plan on purchasing any newer ones.

yep, there are plenty of crappy sounding tube amps out there. i see some of them recommended here all the time. for under a $400, i'd take an old champ and an a decent overdrive over a piece of software any day. your taste may differ there too.

If i'm delusional, then why was there pages of arguing before anyone had heard the clips, after he agreed that the 1st amplitube sucked, and had never recommended it anywhere in the thread? He was specifically talking about AT2, and people were arguing with him about it without having used the software, basing their opinions on the 1st version, which is unfair.
If i'm delusional, then why was there pages of arguing before anyone had heard the clips, after he agreed that the 1st amplitube sucked, and had never recommended it anywhere in the thread? He was specifically talking about AT2, and people were arguing with him about it without having used the software, basing their opinions on the 1st version, which is unfair.

I'm done here man. Exhausted I say! Play what you want! Have fun doing it! I'll spend my next wad of cash on an amp and you'll spend yours on code. The world will keep spinnin and we'll both be happy. I'll have better tone though. :D
TravisinFlorida said:
I envy you even more. That's a good way to look at things.
Ignorance is bliss! :D Must be the po' boy in me!
If I had the cash,I'd probably have a Marshall tube amp(or boogie, or Fender).
I will say, I play bass in a band with this guy that has a full Fender Tube stack, and this thing really requires no outboard gear.He occasionally uses a chorus pedal to fatten up the rhythm guitar sound, as he's the only guitarist.As far as pure drive goes, all he needs is his guitar and his amp.
Every point I've made in this thread goes out the window as soon as you leave the studio envirement.
TravisinFlorida said:
I'm done here man. Exhausted I say! Play what you want! Have fun doing it! I'll spend my next wad of cash on an amp and you'll spend yours on code. The world will keep spinnin and we'll both be happy. I'll have better tone though. :D

I never said that sims were as good or even close to as good as a nice amp. But this thread was specifically asking about sims, not a guy wanting to buy a tube amp. I just don't see what's so wrong about warren recommending AT2 given the topic of the thread. I will probalby never buy an amp simulator, if i need to mess around quietly I can just use simulanalog guitar suite, which is free, and If I need to record something noise isn't too much of a problem. I too would rather spend the money for an amp, and it's upkeep than on a plugin, but I'm just not going to assume all the different variables are the exact same for the topic starter. He's not going to be using it live, and maybe he needs a lot of different tonal varieties at his disposal and he already has some tube amps for certain kinds of sounds, i don't know.
I never said that sims were as good or even close to as good as a nice amp. But this thread was specifically asking about sims, not a guy wanting to buy a tube amp. I just don't see what's so wrong about warren recommending AT2 given the topic of the thread. I will probalby never buy an amp simulator, if i need to mess around quietly I can just use simulanalog guitar suite, which is free, and If I need to record something noise isn't too much of a problem. I too would rather spend the money for an amp, and it's upkeep than on a plugin, but I'm just not going to assume all the different variables are the exact same for the topic starter. He's not going to be using it live, and maybe he needs a lot of different tonal varieties at his disposal and he already has some tube amps for certain kinds of sounds, i don't know.

I think part of the problem was that warren claimed amp2 was very close to emulating a tube amp and when people didn't agree he got his feelings hurt.
I never said that sims were as good or even close to as good as a nice amp. But this thread was specifically asking about sims, not a guy wanting to buy a tube amp. I just don't see what's so wrong about warren recommending AT2 given the topic of the thread.
You never said it but warren did. Nobody had a problem with him recommending Amplitube 2. It was only when he attacked people that disagreed with him about Amplitube that the problems started and the thread turned into a tube amp battle . I own 3 different amp sims and they are great but I'll never try to convince anyone they sound like a tube amp. I still think Amplitube and Amplitube 2 munch nutsack but that's just my opinion. Use what makes you happy.
You're all a bunch of fuckheads, and should suck my Cheeto encrusted Nurtz.


I hate you all, and hope your Mothers strangle you so I don't ever have to hear your whining faces ever again.

You suck, and I rule.

Beeze, I know your Dad....I'm gonna ask that he kick your ass for Christmas.

That would be a killer present.

I think he likes me more than he does you.

Fucktard..... :)
Dogman said:
You're all a bunch of fuckheads, and should suck my Cheeto encrusted Nurtz.


I hate you all, and hope your Mothers strangle you so I don't ever have to hear your whining faces ever again.

You suck, and I rule.

Beeze, I know your Dad....I'm gonna ask that he kick your ass for Christmas.

That would be a killer present.

I think he likes me more than he does you.

Fucktard..... :)

The article is interrupted here by simulation data:
/*
## Heats of reaction (computed, isolated molecules, 298.15 K, ±0.6 to 1.3 kcal/mol)

| reaction | type | ΔH (kcal/mol) | Gibbs energy of reaction (kcal/mol) |
| --- | --- | --- | --- |
| COc1cc(Cl)c(Cc2ccc3nnn(CCO)c3c2)c(NN)n1 + O[N+](=O)[O-] -> COc1nc(NN)c(Cc2ccc3nnn(CCO)c3c2)c(Cl)c1[N+](=O)[O-] + O | nitration of the aromatic ring with nitric acid | -20.5 | -19.2 |
| COc1cc(Cl)c(Cc2ccc3nnn(CCO)c3c2)c(NN)n1 + ClCl -> COc1cc(Cl)c(Cc2ccc3nnn(CCO)c3c2Cl)c(NN)n1 + Cl | chlorination of the aromatic ring | -26.7 | -26.0 |
| COc1cc(Cl)c(Cc2ccc3nnn(CCO)c3c2)c(NN)n1 + ClCl -> COc1cc(Cl)c(Cc2cc3c(cc2Cl)nnn3CCO)c(NN)n1 + Cl | chlorination of the aromatic ring | -27.8 | -27.2 |
| COc1cc(Cl)c(Cc2ccc3nnn(CCO)c3c2)c(NN)n1 + C -> CCO + COc1cc(Cl)c(Cc2ccc3nnn(C)c3c2)c(NN)n1 | exchange of groups with methane | 5.6 | 2.3 |
| COc1cc(Cl)c(Cc2ccc3nnn(CCO)c3c2)c(NN)n1 -> C=Cn1nnc2ccc(Cc3c(Cl)cc(OC)nc3NN)cc21 + O | loss of water | 9.5 | -2.1 |
| COc1cc(Cl)c(Cc2ccc3nnn(CCO)c3c2)c(NN)n1 + ClCl -> COc1cc(Cl)c(Cc2ccc3nnn(C(Cl)CO)c3c2)c(NN)n1 + Cl | chlorination of a saturated carbon | -27.5 | -27.0 |
| COc1cc(Cl)c(Cc2ccc3nnn(CCO)c3c2)c(NN)n1 + ClCl -> COc1cc(Cl)c(C(Cl)c2ccc3nnn(CCO)c3c2)c(NN)n1 + Cl | chlorination of a saturated carbon | -26.9 | -26.2 |
| COc1cc(Cl)c(Cc2ccc3nnn(CCO)c3c2)c(NN)n1 -> COc1cc(Cl)c(Cc2ccc3nnn(CC=O)c3c2)c(NN)n1 + [H][H] | loss of hydrogen from the alcohol | 21.6 | 12.0 |
| COc1cc(Cl)ccc1C + O[N+](=O)[O-] -> COc1cc(Cl)cc([N+](=O)[O-])c1C + O | nitration of the aromatic ring with nitric acid | -26.1 | -24.7 |
| COc1cc(Cl)ccc1C + ClCl -> COc1cc(Cl)c(Cl)cc1C + Cl | chlorination of the aromatic ring | -27.1 | -26.6 |
| COc1cc(Cl)ccc1C + O[N+](=O)[O-] -> COc1c(C)ccc(Cl)c1[N+](=O)[O-] + O | nitration of the aromatic ring with nitric acid | -19.5 | -18.6 |
| COc1cc(Cl)ccc1C + ClCl -> COc1cc(Cl)ccc1CCl + Cl | chlorination of a saturated carbon | -26.7 | -26.2 |
| COc1cc(Cl)ccc1C + ClCl -> COc1cc(Cl)cc(Cl)c1C + Cl | chlorination of the aromatic ring | -28.3 | -28.3 |
| COc1cc(Cl)ccc1C + ClCl -> Cc1ccc(Cl)cc1OCCl + Cl | chlorination of a saturated carbon | -29.7 | -29.1 |
| COc1cc(F)c[nH]1 + ClCl -> Fc1c[nH]c(OCCl)c1 + Cl | chlorination of a saturated carbon | -29.2 | -28.6 |
| COc1cc(F)c[nH]1 + O[N+](=O)[O-] -> COc1[nH]cc(F)c1[N+](=O)[O-] + O | nitration of the aromatic ring with nitric acid | -23.4 | -22.3 |
| COc1cc(F)c[nH]1 + ClCl -> COc1[nH]cc(F)c1Cl + Cl | chlorination of the aromatic ring | -22.5 | -22.2 |
| COc1cc(F)c[nH]1 + ClCl -> COc1cc(F)c(Cl)[nH]1 + Cl | chlorination of the aromatic ring | -25.1 | -24.9 |
| COc1cc(F)c[nH]1 + O[N+](=O)[O-] -> COc1cc(F)c([N+](=O)[O-])[nH]1 + O | nitration of the aromatic ring with nitric acid | -29.4 | -27.8 |
| COc1cc(F)ncc1S(=O)(=O)NCCC(C)(C)C + C -> CCC(C)(C)C + CNS(=O)(=O)c1cnc(F)cc1OC | exchange of groups with methane | 4.9 | 1.2 |
| COc1cc(F)ncc1S(=O)(=O)NCCC(C)(C)C + O[N+](=O)[O-] -> COc1cc(F)nc([N+](=O)[O-])c1S(=O)(=O)NCCC(C)(C)C + O | nitration of the aromatic ring with nitric acid | -19.4 | -17.9 |
| COc1cc(F)ncc1S(=O)(=O)NCCC(C)(C)C + O[N+](=O)[O-] -> COc1c(S(=O)(=O)NCCC(C)(C)C)cnc(F)c1[N+](=O)[O-] + O | nitration of the aromatic ring with nitric acid | -16.1 | -15.0 |
| COc1cc(F)ncc1S(=O)(=O)NCCC(C)(C)C + ClCl -> COc1cc(F)nc(Cl)c1S(=O)(=O)NCCC(C)(C)C + Cl | chlorination of the aromatic ring | -21.5 | -20.8 |
| COc1cc(F)ncc1S(=O)(=O)NCCC(C)(C)C + ClCl -> COc1cc(F)ncc1S(=O)(=O)NC(Cl)CC(C)(C)C + Cl | chlorination of a saturated carbon | -31.0 | -29.8 |
*/
-- end --

Back away from the bottle Dogman. Just back away.
ocnor said:
You never said it but warren did. Nobody had a problem with him recommending Amplitube 2. It was only when he attacked people that disagreed with him about Amplitube that the problems started and the thread turned into a tube amp battle . I own 3 different amp sims and they are great but I'll never try to convince anyone they sound like a tube amp. I still think Amplitube and Amplitube 2 munch nutsack but that's just my opinion. Use what makes you happy.

Many attacked him having not used the software he was recommending.
Many attacked him having not used the software he was recommending.

Yeah but some of us listened to his clips, which pretty much shot his arguement all to hell, so in the end, we were right. Tubes fucking kick your ass.